One line further on contains "1.89–2.47 Å,". Quote it in full.

<<<
# LiMnPO5 polymorphs (calculated, machine-learned potential, ±1.2 kcal/mol)

A) Pnma, 81.4 Å³ per formula unit, relative energy 10.3 kcal/mol; a = 7.437 Å, b = 5.820 Å, c = 7.518 Å
   Li: 5 O at 1.80–2.48 Å
   Mn: 6 O at 1.84–1.95 Å
   P: 4 O at 1.46–1.61 Å
   O: 0 to 1 P at 1.46–1.61 Å, 0 to 2 Li at 1.80–2.48 Å, 0 to 2 Mn at 1.84–1.95 Å

B) Pna2_1, 95.5 Å³ per formula unit, relative energy 6.7 kcal/mol; a = 12.328 Å, b = 6.086 Å, c = 10.181 Å
   Li: 4 O at 1.87–2.20 Å
   Mn: 6 O at 1.81–1.98 Å
   P: 4 O at 1.50–1.56 Å
   O: 0 to 1 P at 1.50–1.56 Å, 0 to 2 Li at 1.87–2.20 Å, 1 to 2 Mn at 1.81–1.98 Å

C) P-1, 78.3 Å³ per formula unit, relative energy 1.2 kcal/mol; a = 5.052 Å, b = 5.183 Å, c = 6.787 Å, α = 106.3 °, β = 106.6 °, γ = 100.7 °
   Li: 5 O at 1.89–2.47 Å
   Mn: 6 O at 1.81–1.93 Å
   P: 4 O at 1.53–1.54 Å
   O: 1 to 2 Mn at 1.81–1.93 Å, 1 Li at 1.89–2.47 Å, 0 to 1 P at 1.53–1.54 Å

D) P2_1/c, 80.2 Å³ per formula unit, relative energy 0.0 kcal/mol; a = 4.887 Å, b = 10.020 Å, c = 7.077 Å, β = 112.2 °
   Li: 6 O at 2.00–2.32 Å
   Mn: 6 O at 1.81–1.96 Å, 1 Mn at 2.78 Å
   P: 4 O at 1.51–1.54 Å
   O: 0 to 1 P at 1.51–1.54 Å, 1 to 2 Mn at 1.81–1.96 Å, 1 to 2 Li at 2.00–2.32 Å
>>>

   O: 1 to 2 Mn at 1.81–1.93 Å, 1 Li at 1.89–2.47 Å, 0 to 1 P at 1.53–1.54 Å